**Task**
Copy the lines below from the one with "0.3502 0.1992" on.

**Data**
/*
# Crystal structures (computed, ±0.05 eV per atom)

### Li5CoOF5
Space group P4/mmm (No. 123), 12 atoms in the conventional cell
Cell: a = 2.858 Å, c = 12.200 Å
Li ×1 at 0.0000 0.0000 0.5000; neighbours 6 F at 1.97–2.02 Å
Li ×2 at 0.0000 0.0000 0.8247; neighbours 5 F at 2.00–2.02 Å, 1 O at 2.14 Å
Li ×2 at 0.5000 0.5000 0.3398; neighbours 6 F at 1.95–2.02 Å
Co ×1 at 0.5000 0.5000 0.0000; neighbours 4 O at 2.02 Å, 2 F at 2.19 Å
O ×1 at 0.0000 0.0000 0.0000; neighbours 4 Co at 2.02 Å, 2 Li at 2.14 Å
F ×1 at 0.5000 0.5000 0.5000; neighbours 6 Li at 1.95–2.02 Å
F ×2 at 0.5000 0.5000 0.8205; neighbours 5 Li at 1.96–2.02 Å, 1 Co at 2.19 Å
F ×2 at 0.0000 0.0000 0.3389; neighbours 6 Li at 1.97–2.02 Å
Volume 99.7 Å³ per formula unit, formation energy -34.12 eV per formula unit

### GaP
Space group P6_3mc (No. 186), 4 atoms in the conventional cell
Cell: a = 3.840 Å, c = 6.331 Å
Ga ×2 at 0.6667 0.3333 0.5001; neighbours 4 P at 2.36 Å
P ×2 at 0.6667 0.3333 0.8739; neighbours 4 Ga at 2.36 Å
Volume 40.4 Å³ per formula unit, formation energy -1.02 eV per formula unit

* * *

# Crystal structures (computed, ±0.05 eV per atom)

Mo2SbO8
Space group P1 (No. 1), 22 atoms in the conventional cell
Cell: a = 4.976 Å, b = 5.439 Å, c = 11.253 Å, α = 96.62 °, β = 93.32 °, γ = 91.14 °
Sb ×1 at 0.4453 0.2768 0.0540
Sb ×1 at 0.6855 0.7707 0.9716
Mo ×1 at 0.5406 0.2962 0.7100
Mo ×1 at 0.4256 0.7027 0.2827
Mo ×1 at 0.9491 0.1818 0.2880
Mo ×1 at 0.0084 0.8069 0.6841
O ×1 at 0.3364 0.9565 0.9707
O ×1 at 0.7708 0.5878 0.7554
O ×1 at 0.7442 0.0669 0.7719
O ×1 at 0.8826 0.7832 0.5425
O ×1 at 0.2391 0.3553 0.1958
O ×1 at 0.1621 0.8675 0.2177
O ×1 at 0.1420 0.1901 0.4155
O ×1 at 0.3229 0.6483 0.4167
O ×1 at 0.2172 0.1063 0.7054
O ×1 at 0.2696 0.5956 0.6853
O ×1 at 0.4447 0.4393 0.9109
O ×1 at 0.6813 0.9458 0.3208
O ×1 at 0.7670 0.1192 0.1019
O ×1 at 0.6024 0.6090 0.1193
O ×1 at 0.7500 0.4391 0.3136
O ×1 at 0.6131 0.2552 0.5663
Volume 151.0 Å³ per formula unit, formation energy -19.09 eV per formula unit

---

LiMg6BiO8
Space group P4/mmm (No. 123), 16 atoms in the conventional cell
Cell: a = 4.352 Å, c = 8.738 Å
Li ×1 at 0.0000 0.0000 0.0000
Mg ×1 at 0.0000 0.0000 0.5000
Mg ×1 at 0.5000 0.5000 0.5000
Mg ×4 at 0.0000 0.5000 0.2631
Bi ×1 at 0.5000 0.5000 0.0000
O ×2 at 0.0000 0.0000 0.2624
O ×2 at 0.5000 0.5000 0.2695
O ×2 at 0.0000 0.5000 0.0000
O ×2 at 0.0000 0.5000 0.5000
Volume 165.5 Å³ per formula unit, formation energy -41.27 eV per formula unit

---

BaZnCl4
Space group Pnna (No. 52), 24 atoms in the conventional cell
Cell: a = 7.212 Å, b = 9.788 Å, c = 9.462 Å
Ba ×4 at 0.8186 0.7500 0.7500
Zn ×4 at 0.7500 0.5000 0.1783
Cl ×8 at 0.0057 0.9622 0.1864
Cl ×8 at 0.3378 0.1858 0.5516
Volume 167.0 Å³ per formula unit, formation energy -13.38 eV per formula unit

---

PtH8O6
Space group P1 (No. 1), 30 atoms in the conventional cell
Cell: a = 5.442 Å, b = 5.460 Å, c = 7.315 Å, α = 88.85 °, β = 88.28 °, γ = 85.21 °
H ×1 at 0.0676 0.3825 0.1757
H ×1 at 0.6478 0.9235 0.3373
H ×1 at 0.7511 0.1834 0.2531
H ×1 at 0.8860 0.6325 0.8483
H ×1 at 0.1449 0.4701 0.8444
H ×1 at 0.2546 0.8439 0.7565
H ×1 at 0.5260 0.8466 0.6657
H ×1 at 0.4443 0.4550 0.9979
H ×1 at 0.5395 0.5819 0.4875
H ×1 at 0.7579 0.6063 0.0953
H ×1 at 0.3863 0.2343 0.3899
H ×1 at 0.3502 0.1992 0.6004
H ×1 at 0.1744 0.8449 0.2039
H ×1 at 0.0316 0.9436 0.4797
H ×1 at 0.9532 0.0399 0.9764
H ×1 at 0.8367 0.1703 0.7050
Pt ×1 at 0.9838 0.5004 0.5042
Pt ×1 at 0.5069 0.0022 0.0010
O ×1 at 0.9169 0.4042 0.2536
*/

**Answer**
H ×1 at 0.3502 0.1992 0.6004
H ×1 at 0.1744 0.8449 0.2039
H ×1 at 0.0316 0.9436 0.4797
H ×1 at 0.9532 0.0399 0.9764
H ×1 at 0.8367 0.1703 0.7050
Pt ×1 at 0.9838 0.5004 0.5042
Pt ×1 at 0.5069 0.0022 0.0010
O ×1 at 0.9169 0.4042 0.2536